Exercise.
Give each line further down that contains "mmc".

Given.
Crystal structures (computed, ±1.5 kcal/mol per atom)

### Hf3Si
Space group P6_3/mmc (No. 194), 8 atoms in the conventional cell
Cell: a = 6.028 Å, c = 4.855 Å
Hf ×6 at 0.6579 0.8289 0.2500
Si ×2 at 0.3333 0.6667 0.7500
Volume 76.4 Å³ per formula unit, formation energy -26 kcal/mol

---

### BaCu4AlO7
Space group P6_3mc (No. 186), 26 atoms in the conventional cell
Cell: a = 5.991 Å, c = 9.581 Å
Ba ×2 at 0.3333 0.6667 0.0119
Al ×2 at 0.3333 0.6667 0.3786
Cu ×6 at 0.1788 0.3575 0.6981
Cu ×2 at 0.0000 0.0000 0.9527
O ×6 at 0.1816 0.3631 0.4929
O ×2 at 0.0000 0.0000 0.2572
O ×6 at 0.5213 0.0426 0.7536
Volume 148.9 Å³ per formula unit, formation energy -434 kcal/mol

---

### PuZr2
Space group P-6m2 (No. 187), 3 atoms in the conventional cell
Cell: a = 5.077 Å, c = 3.121 Å
Pu ×1 at 0.6667 0.3333 0.5000
Zr ×1 at 0.3333 0.6667 0.0000
Zr ×1 at 0.0000 0.0000 0.5000
Volume 69.7 Å³ per formula unit, formation energy 1 kcal/mol

* * *

# Relaxed crystal structures (calculated, machine-learned potential, ±0.7 kcal/mol per atom)

### Li3Fe2C2P2O14
Space group P-1 (No. 2), 46 atoms in the conventional cell
Cell: a = 7.973 Å, b = 8.133 Å, c = 8.276 Å, α = 92.94 °, β = 94.50 °, γ = 103.91 °
Li ×2 at 0.9661 0.7126 0.1061; neighbours 4 O at 1.96–2.07 Å
Li ×2 at 0.4846 0.2012 0.1008; neighbours 4 O at 1.90–2.22 Å
Li ×2 at 0.1368 0.0826 0.2711; neighbours 5 O at 1.97–2.46 Å
Fe ×2 at 0.7267 0.9746 0.3258; neighbours 6 O at 1.90–2.11 Å
Fe ×2 at 0.2305 0.4770 0.3382; neighbours 6 O at 1.84–2.09 Å
P ×2 at 0.0031 0.7564 0.4171; neighbours 4 O at 1.53 Å
P ×2 at 0.5099 0.2518 0.4185; neighbours 4 O at 1.50–1.55 Å
C ×2 at 0.8110 0.0406 0.0491; neighbours 3 O at 1.25–1.30 Å
C ×2 at 0.3021 0.5416 0.0658; neighbours 3 O at 1.22–1.32 Å
O ×2 at 0.6685 0.9294 0.0719; neighbours 1 C at 1.30 Å, 1 Li at 1.90 Å, 1 Fe at 2.11 Å
O ×2 at 0.1670 0.4231 0.0887; neighbours 1 C at 1.30 Å, 1 Li at 1.98 Å, 1 Fe at 2.09 Å
O ×2 at 0.1466 0.9203 0.0894; neighbours 1 C at 1.25 Å, 2 Li at 1.96 Å
O ×2 at 0.9035 0.1084 0.1813; neighbours 1 C at 1.29 Å, 1 Li at 2.01 Å, 1 Fe at 2.06 Å
O ×2 at 0.6497 0.4073 0.0628; neighbours 1 C at 1.22 Å, 1 Li at 1.92 Å
O ×2 at 0.3865 0.6075 0.2067; neighbours 1 C at 1.32 Å, 1 Fe at 1.89 Å
O ×2 at 0.8585 0.7953 0.3041; neighbours 1 P at 1.53 Å, 1 Fe at 2.00 Å, 1 Li at 2.06 Å
O ×2 at 0.0753 0.6332 0.3135; neighbours 1 P at 1.53 Å, 1 Fe at 1.98 Å, 1 Li at 2.07 Å
O ×2 at 0.5945 0.1493 0.3043; neighbours 1 P at 1.53 Å, 1 Li at 1.95 Å, 1 Fe at 1.97 Å
O ×2 at 0.3566 0.2843 0.3088; neighbours 1 P at 1.55 Å, 1 Fe at 2.07 Å, 2 Li at 2.08–2.22 Å
O ×2 at 0.1412 0.9231 0.4658; neighbours 1 P at 1.54 Å, 1 Fe at 1.98 Å, 1 Li at 2.12 Å
O ×2 at 0.0629 0.3167 0.4263; neighbours 1 P at 1.53 Å, 1 Fe at 1.85 Å, 1 Li at 2.46 Å
O ×2 at 0.5479 0.8379 0.4337; neighbours 1 P at 1.50 Å, 1 Fe at 1.90 Å
O ×2 at 0.6422 0.4232 0.4724; neighbours 1 P at 1.55 Å, 1 Fe at 1.84 Å
Volume 259.0 Å³ per formula unit, formation energy -1067 kcal/mol

### LiFeCPO7
Space group P1 (No. 1), 44 atoms in the conventional cell
Cell: a = 4.945 Å, b = 6.312 Å, c = 16.625 Å, α = 90.56 °, β = 94.05 °, γ = 92.35 °
Li ×1 at 0.1437 0.7458 0.0569; neighbours 4 O at 1.94–2.06 Å
Li ×1 at 0.8416 0.2507 0.4440; neighbours 4 O at 1.96–2.12 Å
Li ×1 at 0.7343 0.5835 0.6354; neighbours 4 O at 1.86–2.14 Å
Li ×1 at 0.8449 0.2397 0.9447; neighbours 4 O at 1.92–2.13 Å
Fe ×1 at 0.2063 0.2539 0.1670; neighbours 6 O at 1.82–2.13 Å
Fe ×1 at 0.7868 0.7544 0.3329; neighbours 6 O at 1.85–1.99 Å

Solution.
Space group P6_3/mmc (No. 194), 8 atoms in the conventional cell